Tuesday 26 May 2009

First Year Over.............


Rich Media Project done, dusted & handed in!!

So here we are, first year of the HND completed. It has been such an amazing experience with some truly inspirational and cool people.

Hope to see everyone in September for HND Year 2! Have a good summer guys, see you in July for the End of Year Exhibition and thanks for eveything!

Big shout goes out to my tutors, you know who you are!! Without your encouragement and guidance i couldn't have got through this first year!! Thanks so much!!

Idea Creation. Presentation

A DVD could be considered as one of the best ways to illustrate HOT & COLD media. You have to interact with it to make it work but most of all it's a medium soon to be out of date. New technologies are constantly emerging that will make it a dead medium. With this in mind it can be considered as something that can never be altered and the contents on the disc can never be changed. It will last forever in time!

As part of the original brief we were asked to demonstrate How to.....? (see Introduction to Designing for Interaction: RICH MEDIA section further on in the blog). This is how we interact with the final piece of work. Do we push buttons or do we move handles to open it. How do we feel when we view the end product? Obviously taking this into account i decided that due to the nature of my final film clip i wanted to present it as large projection. This form of presentation is probably the best way to illustrate the final film. You could imagine sitting in a large, dark room bombarded by this visual feast of sound and images. So with this in mind i decided to put my final piece onto a DVD. Pop the disc in to a DVD player, press the PLAY button, double click the LIFE icon on the Home screen and off you go. Enjoy!

Created in InDesign, this is how the final design for the DVD sleeve looked. On the back of the sleeve there is a description of the How to.....? part of the original Rich Media Brief. Also included on the back is my BLOG address.

Idea Creation. The End Result

The great thing about iMovie is it's overall simplicity to edit and add sound to a video or project. My original idea to create two short films for the "flow - course" project was re-evaluated after i showed one of the rough films to my tutor Nigel. This fast-paced, vibrant, intense visual illustrated the "flow - course" theme really well. This video was put together from footage of me driving along motorways, main roads and other areas where there was a large amount of moving traffic. This was then imported into iMovie and edited to fit around the song "New Dawn Fades" by Moby (one of my two choices for music to accompany to final film clip), so the length of the film had to match the length of the song to work successfully. Each desired frame of the imported footage was sped up to full capacity to intensify the overall flow of the film.

Each frame was deliberately cut to fit with certain breaks and beats within the song. Gaps in the song were replaced with blank black sections and when the song would start again or a heavy beat would come in the film would start again. Over the heavy guitar sections in the song i used a multiple frame to show intensity. Over the vocals i took the film back to normal.

Throughout the entire film i used a widescreen theme to add a more claustrophobic atmosphere and keep continuity. Within all the clips i took away the colour and intensified the contrast and brightness. This was done to confuse the viewer in some way. You know what you're looking at for a second but all of a sudden it becomes unrecognisable as you are blinded with the brightness and flickering of the images. It is like a journey of the senses. The intensity is almost unbearable.

The film itself lasts just over 5 minutes in total.

Idea on how to present is another story..............

Thursday 21 May 2009

Idea Creation. Bringing My Idea to Life

With all the desired footage i began to edit it using iMovie. I had been thinking hard about which song/songs i could use to accompany the film and was instantly drawn towards two of Moby's tracks called "God Moving Over the Face of the Waters" which is an incredibly atmospheric song and "New Dawn Fades" (originally recorded by Joy Division) which is again a very atmospheric but also very hard-hitting, fast-paced track that suited the overall vision perfectly. Because of the amount of footage i had gathered i wanted to make two short films, one "road movie" (using "New Dawn Fades) and one thought provoking film using my "journey through life" idea (with "God Moving Over....").

Both of these songs are from one of my all time favourite films "HEAT" starring Al Pacino & Robert De Niro. Hugely inspirational.
(See below for clips from the film, including the song "New Dawn Fades" and "God Moving Over...." by Moby)

Tuesday 12 May 2009

Idea Creation. Filming

Once i had decided on my final idea and how i would like to present it i borrowed a Camcorder from College to capture some footage of cars in motion and roads. I decided to film from inside a car and record out through the widscreen as i was travelling along, with the the intention of speeding up the footage to create a fast paced, thoughtful, atmospheric short film. At this stage i wasn't quite sure if i should create just a single "road movie" or add other scenes, so on a trip to London i went out on the streets near King's Cross to film both traffic movement and people moving around at night.

In total i filmed over 2 hours worth of footage with the Camcorder in both night and day settings. With all this footage i had an idea to create a short film accompanied by music in iMovie HD.

Wednesday 6 May 2009

Road Movies

These video clips are some of my favourite "Road Movies" that have inspired me in my Flow - Course project.

Further Idea Development for Flow - Course

I have been looking at developing my idea/ideas for Flow - Course by drawing out some very quick idea sheets on layout paper. Trying to both establish the idea and develop some sort of order.
As explained here before, i would like to follow the journey of life and the choices we make. I have had a look at some of my inspirational "Road movies" like Kalifornia, O' Brother, Where Art Thou, Duel and Once Upon A Time In The West to get some ideas on how to demonstrate it. (see above for video clips)
My first idea being that of an old American road movie. The view out of the windscreen as you drive down the long, straight roads of the American highways.

Tuesday 5 May 2009

Introduction to Flash MX

Class Lecture by Paul Crawley

Aswell as learning how Dreamweaver works we also had an introduction to Flash. The difference between the two website design programmes varies slightly. Flash gives you the opportunity to create and use animation and action script (SWF files embedded in web pages). The other major advantage of using Flash is that when using type within your web pages it instantly embeds it and doesn't restrict you to a certain typeface (where Dreamweaver does and only has a standard set of typefaces to choose from), you can use any one you like and anyone who views the web page, even from all around the world can see it.
We were given a quick introduction into how to create basic layout, how to change our colour schemes and creating simple navigation "buttons" to move from one page to the next.

Introduction to Dreamweaver

Class Lecture by Nigel Aono-Billson

We had our first introduction to designing a website layout using the Dreamweaver programme and Photoshop. We learned how to create our homepage and how to insert simple images, it's contents and links to other locations and the general design techniques on how to create our websites. We learned how to create "Buttons" to navigate around the site and how to organise the files created in the correct and most efficient way.

Group Experiment into Stop Motion.

These short clips below were our first experiment using the Stop Motion technique (capturing images frame by frame). These clips were captured using camcorders and the programme "Stop Motion". In the Group Movie we even experimented with sound, adding a track to accompany the clip. The whole film was edited using "IMovie" on Apple Mac computers.

Monday 4 May 2009

Kraftwerk. The Robots Inspire

The class were lucky to have the chance to see and listen to Kraftwerk's ground-breaking music video "We are the Robots".

Their sound would inspire future groups like Depeche Mode, Pet Shop Boys, New Order, Joy Division, The Human League and many more........

Amazing yet slightly weird way of reacting to the world's machine dependency at the time of being created. Made me feel slightly old too as i knew the song and most of the class didn't!! Oh to be young!

Design for Rich Media Brief

Date Set: 25th March 2009
Date Due: 26h May 2009

* Develop an experimental approach to new and emergent media. What is new?
* Explore communication strategies for new and emergent media. HOT & COLD Media
* Learn about the application of new and emergent technologies. Experience it, learn it!
* Keep an ongoing record of my explorations and developments in the form of this blog. What you are seeing here!! My experiences of ideas!


Use a typology (series of images) to create a series of photographs or video outcomes in response to one of the following:

Tree - Shape

Hair - Suite
Flow - Course
Coat - Finish

My eventual choice will form the basis for a manual or series of instructions entitled "How to.........? (See HOT & COLD Media section)

After researching the meanings and definitions of each word (see Further Investigation section below) i have decided to use Flow-Course for my Rich Media Project.


The action of fact of flowing; movement in a current or stream; an instance or mode of this.
In modern use to descibe the flow of all fluids, as air or electricity.
To pass along the vessels of the body; to circulate. A journey.
Of a person: To pour out one's feelings.

To pursue, persucute, worry, trouble or hunt.
To chase or drive with blows.
To turn over in one's mind.
To steer or direct one's course, to take or pursue a particular course.
To run or move swiftly over or along.


When i think of these 2 words i think of the flow of life, a journey. How each decision we make affects our course in life. At some points we have to make decisions, we reach a cross-roads and have to decide which turning we make. Will it be the right decision or the wrong one? The right choice is never always easy or correct. I have faced many challenges and obstacles in life which have shaped and moulded me into the person i am today. I will be the first to admit that some of the courses i've choosen have not always been correct but i don't regret any of them.

Saturday 2 May 2009

Experimental design for Main Header

The example shown here was an experiment into making sure that all settings and colours are correct when trying to create your own header for the internet or in this case a BLOG. On this particular occasion it was unsuccessful because i did not use both RGB (a combination of the primary colours red, green and blue used to create a broader range of colours) and web safe colours (used in designing web pages). Mistakes do happen and not entirely disastrous! What's called "the learning process".

Film Editing

"See It, Hear It, Feel It" The Power of Visual Images.

Since those magical moments when moving images were first captured on film we have been fascinated and intrigued. It has given us the opportunity to see the world in a whole new way.
As time has passed we have experienced a revolution in film. From black & white to colour. From silent movies to modern day "opera's of sound" and vision.
As part of the Rich Media Project we have looked at many influential people that have used the magic of Film Editing to create some truly memorable pieces in the world of Film, Music Video's and Advertising.
During our lesson on Film Editing we looked at some of those influential people, including Saul Bass, Jonathan Glazer, Michel Gondry and Godfrey Reggio.

Flow & Course. Inspirational Film Editing

Godfrey Reggio

Godfrey Reggio is most known for his Qatsi trilogy, which includes the films Koyaanisqatsi, Powaqqatsi, and Naqoyqatsi. All of the film titles are taken from the Hopi language; Koyaanisquatsi meaning "life out of balance," Powaqqatsi meaning "life in transformation," and Naqoyqatsi meaning "life as war." In 1995 he directed the short feature entitled Evidence that featured, like the Qatsi Trilogy, a soundtrack composed by his friend Philip Glass.

The film trailer for Koyaanisquatsi (see clip below) shows elements of this "opera of sound". The film itself gives the impression of the city coming alive. The pace of life and the way we all move around in it at high speed (footage filmed using time lapse and slow motion techniques) without any comprehension and regard for anyone else. Mundane and blank! We are like a machine, constantly moving. With the music it becomes almost hypnotic.

There are scenes of the city that show traffic speeded up. These images look like veins in the human body pushing the blood constantly around. Forcing the oxygen into every area of the body to help us function. This idea is something i would like to demonstrate somehow in my Flow & Course project. Using time lapse and music.

Saul Bass

Saul Bass is most famous for his direction in film opening title sequences, such as "The Big Country", "In Harms Way" and the 1960's motion picture "Grand Prix" starring Robert Wagner (see Youtube clips below). His use of both sound and images was revolutionary. He was able to create a huge amount of suspense by using short clips of film and using the camera to get in close to the subject he was filming and as in "Grand Prix" you as the viewer could almost feel each driver's breath on your face. The sound of their heartbeat racing throughout. He used multi screen shots and split screen shots to also bring you further into the subject. As in the film "In Harms Way" he used music and sounds to create atmosphere, beginning slowly and calmly steadily growing in pace and rhythm until the big finally image and noise. Very inspirational.

Inspirational Films

Wonderful piece of film making. Mixture of black & white frames and slow motion. Very atmospheric with a powerful soundtrack!

First film made in New York after the 9/11 attacks on the World Trade Centre. Beautiful opening sequence showing the 2 lights beaming into the sky where the buildings once stood. A very powerful piece of film making by Spike Lee. Thought-provoking look at New York post terror attacks.

Inspirational Film Editing. Continued.......

Saul Bass

Beautifully crafted, atmospheric and vibrant title sequence. Full of wide angled camera work, overlay of images and fast paced action accompanied by one of the most memorable film scores of all time.

Film Editing. "Visual Stimulation" Advertisements

Jonathan Glazer

Jonathan Glazer is one of the most exciting and influential directors of Music Video's and Advertisements of the modern era. Many people in the media industry have come to recognize his very distinctive and original style making him one of the most "in demand" directors of his generation. This has also taken him into the realms of feature length films, including the brutal gangster movie "Sexy Beast" (2000) starring Ray Winstone and Ben Kingsley which Glazer directed.

Included here are some of Glazer's most famous advertisements for Guiness and Levi's.

Film Editing. "The Power of Sound & Vision" Music Video's

Jonathan Glazer

As mentioned previously Glazer has directed some of the most original, inspiring and to some bizarre music video's, including those for some of my favourite artists such as Radiohead and Massive Attack.

Inspirational Music Video's

Sophie Muller

Directed by Muller, this music video for Blur's 1997 hit song Song 2 showed an original approach to the conventional "band playing instruments video".

Inspirational Music Video's. Continued........

Amazing moment of music video magic at 3 minutes, 28 second!

Thom Yorke's "near-death" experience!

Animation at it's finest!

Tuesday 28 April 2009

Introduction to Designing for Interaction


Class Lecture by Nigel Aono-Billson

Known as Multimedia and refers to various types of Digital Applications such as Web Media, Digital Media, Photography and modern day touch screen programmes. The word "Rich" is refered to as an opportunity to share and talk to each other, demonstrating and illustrating ideas and sharing each others thoughts on a variety of subjects. Another word often used in Media is "sticky" or Sticky Media. This means sticking to an idea, source or subject and experimenting with it to reach a final conclusion.


Blogs are a way we interact with each other. There are many social network "blog" based interfaces that we use in the modern world, such as Facebook, Flicker and Twitter. There is also a interface now called Second Life, which is a character based role play interface where you can interact with other members in a "cyber" world.


IDEO were a company that designed codes and software for computers. Two members of the company Bill Varplank, who was a theorist and Award-winning designer Bill Moggridge who worked closely together to create a key of defining how we Design for Interaction. There are three very simple questions that must be answered:

How do you do?
How do we interact we something? A Gallery space, Audio Visual. How to play a small device such as mobile phones or MP3 players for example and push "Buttons". How do we affect the world around us?

How do you feel?

How do we feel about what we see or interact with?

How do you know?

Do we need something to guide us through like a map or a route? Moment to moment. Simple instructions on how we navigate.


COLD Media

Is it HOT or COLD? T.V's and computer screens are generally considered to be COOL media. T.V's need power and support for them to function. They are "Fuzzy"! You cannot grab it and it is impossible to touch the fuzzy images that appear in front of you. They need a certain amount of stimulation. Response to a thought. Causel Affect. Send something out there and you get something back! So generally things we interact with are considered COLD.

HOT Media

A book or a gravestone is considered to be HOT media. They are distinct and you can't edit it. You cannot change the original, it's set. A photograph is also hot. It's a moment in time captured and cannot be change. The same applies to newspapers. The stories that are written are something that is "set in stone". Of the moment, never to be repeated!

At the end of the day everything comes back to HOT and COLD media. Design for people interacting on the world where we live. Do we use Handles or Buttons to do this? With Handles we manipulate the world, with Buttons we interact. We need to design emergency routes for the users. Maps to show and hold in the users head. A Blog is both cool and hot. The information is cool, the fundamental is hot.

Repeat everything further down word for word.

Proton affinities (calculated, gas phase, 298.15 K, ±0.6 kcal/mol)

O=C1NC([N+](=O)[O-])C1c1ccc([N+](=O)[O-])cc1

| ion formed | atom | proton affinity (kcal/mol) |
| --- | --- | --- |
| O=[N+]([O-])c1ccc(C2C(=[OH+])NC2[N+](=O)[O-])cc1 | O | 188.9 |

CC(=O)N1CCC(C(N)=O)CC1=O

| ion formed | atom | proton affinity (kcal/mol) |
| --- | --- | --- |
| CC(=O)N1CCC(C(N)=O)CC1=[OH+] | O | 219.6 |
| CC(=[OH+])N1CCC(C(N)=O)CC1=O | O | 219.6 |
| CC(=O)N1CCC(C(N)=[OH+])CC1=O | O | 211.1 |

C=C(C)C1C=CC=CC1=O

| ion formed | atom | proton affinity (kcal/mol) |
| --- | --- | --- |
| C=C(C)C1C=CC=CC1=[OH+] | O | 213.9 |

Proton affinities (calculated, gas phase, 298.15 K, ±0.6 kcal/mol)

O=C1NC([N+](=O)[O-])C1c1ccc([N+](=O)[O-])cc1

| ion formed | atom | proton affinity (kcal/mol) |
| --- | --- | --- |
| O=[N+]([O-])c1ccc(C2C(=[OH+])NC2[N+](=O)[O-])cc1 | O | 188.9 |

CC(=O)N1CCC(C(N)=O)CC1=O

| ion formed | atom | proton affinity (kcal/mol) |
| --- | --- | --- |
| CC(=O)N1CCC(C(N)=O)CC1=[OH+] | O | 219.6 |
| CC(=[OH+])N1CCC(C(N)=O)CC1=O | O | 219.6 |
| CC(=O)N1CCC(C(N)=[OH+])CC1=O | O | 211.1 |

C=C(C)C1C=CC=CC1=O

| ion formed | atom | proton affinity (kcal/mol) |
| --- | --- | --- |
| C=C(C)C1C=CC=CC1=[OH+] | O | 213.9 |